RUNASUR Preparatory Commission to Meet in Bolivia
A commission of representatives of social movements and indigenous leaders of South America will be meeting in the town of Villa Tunari, Trópico of Cochabamba, on April 24th and 25th and hosted by President of Bolivia’s Movement Towards Socialism (MAS), Evo Morales.
Delegations from Ecuador, Argentina, Venezuela and Bolivia, will take part in committee workshops to prepare for the launch of the RUNASUR or “UNASUR of the peoples.” The idea of RUNASUR was first made known upon Evo Morales’ November 2020 return to Bolivia, during which movement representatives from the region met and made a call for unity among peoples and social movements of Latin America. ‘Runa’ means ‘people’ in Quechua and ‘sur’ means ‘south.’
Confirmed attendees include the Simon Bolivar Institute of Venezuela and a delegation from Ecuador’s CONAIE, among others.
Evo spoke enthusiastically about advancing in the consolidation of RUNASUR at a recent MAS rally in Cochabamba: “The right-wing countries crushed (UNASUR). However, the social movements are gestating RUNASUR to integrate all of South America. Our struggle is not only national, it is international.”
On Monday, April 19th, Morales addressed the youth congress of the 6 Federations of the Trópico of Cochabamba and extended an invitation to accompany the international gathering, stressing the importance of this event for the unity and future of Latin America.
A group of representatives of movements, unions and peoples from Peru, Argentina, Ecuador and Bolivia first met on November 12, 2020 in Lauca Ñ, at the headquarters of the 6 Federations of the Trópico.
What follows is simulation data that someone left in the piece.
'''
## Relaxed crystal structures (calculated, machine-learned potential, ±0.9 kcal/mol per atom)

### LiY3P3O12
Space group P1 (No. 1), 19 atoms in the conventional cell
Cell: a = 6.347 Å, b = 6.716 Å, c = 6.822 Å, α = 119.22 °, β = 91.15 °, γ = 91.01 °
Li ×1 at 0.6445 0.8959 0.9935; neighbours 2 O at 1.90–1.92 Å
Y ×1 at 0.6892 0.4152 0.9825; neighbours 7 O at 2.32–2.48 Å
Y ×1 at 0.2893 0.0279 0.5164; neighbours 7 O at 2.24–2.40 Å
Y ×1 at 0.9953 0.5206 0.5166; neighbours 8 O at 2.25–2.74 Å
P ×1 at 0.1699 0.5097 0.0194; neighbours 4 O at 1.51–1.54 Å
P ×1 at 0.8174 0.9805 0.4397; neighbours 4 O at 1.51–1.55 Å
P ×1 at 0.4896 0.5384 0.5383; neighbours 4 O at 1.53 Å
O ×1 at 0.3324 0.3252 0.8931; neighbours 1 P at 1.54 Å, 2 Y at 2.32–2.37 Å
O ×1 at 0.9698 0.1465 0.4155; neighbours 1 P at 1.53 Å, 2 Y at 2.26–2.40 Å
O ×1 at 0.6302 0.5902 0.7446; neighbours 1 P at 1.54 Å, 1 Li at 1.92 Å, 2 Y at 2.45–2.74 Å
O ×1 at 0.2839 0.7375 0.1637; neighbours 1 P at 1.51 Å, 1 Y at 2.24 Å
O ×1 at 0.9619 0.8729 0.5456; neighbours 1 P at 1.55 Å, 2 Y at 2.29–2.36 Å
O ×1 at 0.6455 0.4965 0.3548; neighbours 1 P at 1.53 Å, 2 Y at 2.35–2.43 Å
O ×1 at 0.3383 0.7343 0.5910; neighbours 1 P at 1.54 Å, 2 Y at 2.29–2.49 Å
O ×1 at 0.7221 0.8100 0.2121; neighbours 1 P at 1.51 Å, 1 Li at 1.90 Å, 1 Y at 2.33 Å
O ×1 at 0.0288 0.4377 0.1564; neighbours 1 P at 1.54 Å, 2 Y at 2.25–2.41 Å
O ×1 at 0.3351 0.3351 0.4671; neighbours 1 P at 1.53 Å, 2 Y at 2.26–2.46 Å
O ×1 at 0.6435 0.1106 0.6020; neighbours 1 P at 1.53 Å, 2 Y at 2.30–2.40 Å
O ×1 at 0.0131 0.5153 0.8475; neighbours 1 P at 1.54 Å, 2 Y at 2.28–2.48 Å
Volume 253.6 Å³ per formula unit, formation energy -1386 kcal/mol

### LiZnPO4
Space group Pna2_1 (No. 33), 28 atoms in the conventional cell
Cell: a = 9.977 Å, b = 4.944 Å, c = 6.630 Å
Li ×4 at 0.1542 0.1842 0.7130; neighbours 4 O at 1.94–1.98 Å
Zn ×4 at 0.8445 0.8159 0.7134; neighbours 4 O at 1.95–1.97 Å
P ×4 at 0.5932 0.8176 0.4631; neighbours 4 O at 1.53 Å
O ×4 at 0.8406 0.2029 0.7719; neighbours 1 P at 1.54 Å, 1 Zn at 1.95 Å, 1 Li at 1.98 Å
O ×4 at 0.3402 0.2999 0.1527; neighbours 1 P at 1.54 Å, 1 Li at 1.94 Å, 1 Zn at 1.97 Å
O ×4 at 0.9440 0.7563 0.4644; neighbours 1 P at 1.53 Å, 1 Zn at 1.95 Å, 1 Li at 1.96 Å
O ×4 at 0.6139 0.1257 0.4626; neighbours 1 P at 1.54 Å, 1 Zn at 1.95 Å, 1 Li at 1.95 Å
Volume 81.8 Å³ per formula unit, formation energy -401 kcal/mol

### Li3Zr4P6O24
Space group P1 (No. 1), 37 atoms in the conventional cell
Cell: a = 8.814 Å, b = 8.857 Å, c = 8.865 Å, α = 60.04 °, β = 60.37 °, γ = 62.03 °
Li ×1 at 0.6915 0.3287 0.5493; neighbours 4 O at 1.94–2.14 Å
Li ×1 at 0.3130 0.6844 0.4488; neighbours 4 O at 2.00–2.13 Å
Li ×1 at 0.1656 0.8176 0.9572; neighbours 4 O at 2.00–2.14 Å
Zr ×1 at 0.6379 0.6338 0.6537; neighbours 6 O at 2.12–2.20 Å
Zr ×1 at 0.8545 0.8648 0.8555; neighbours 6 O at 2.04–2.12 Å
Zr ×1 at 0.3685 0.3590 0.3514; neighbours 6 O at 2.03–2.13 Å
Zr ×1 at 0.1343 0.1416 0.1397; neighbours 6 O at 2.02–2.16 Å
P ×1 at 0.9687 0.5331 0.2493; neighbours 4 O at 1.52–1.54 Å
P ×1 at 0.4447 0.7545 0.0356; neighbours 4 O at 1.52–1.54 Å
P ×1 at 0.7419 0.0538 0.4672; neighbours 4 O at 1.49–1.56 Å
P ×1 at 0.2511 0.9539 0.5379; neighbours 4 O at 1.53–1.54 Å
P ×1 at 0.5505 0.2336 0.9735; neighbours 4 O at 1.52 Å
P ×1 at 0.0446 0.4713 0.7373; neighbours 4 O at 1.51–1.55 Å
O ×1 at 0.9556 0.7080 0.0780; neighbours 1 P at 1.54 Å, 1 Li at 2.05 Å, 1 Zr at 2.11 Å
O ×1 at 0.0026 0.3677 0.2115; neighbours 1 P at 1.53 Å, 1 Zr at 2.03 Å
'''
The resulting declaration included the convocation of a meeting, for December 17-19, of indigenous peoples, social movements and social forces of the continent to a meeting to a meeting to design strategies to: 1. Build a Plurnational America 2. Define a new political agenda for the peoples 3 Strengthen CELAC 4. Recover UNASUR 5. Form RUNASUR 6. Build an alliance of media corresponding to the different organizations 7. Consolidate an international organization of indigenous peoples, campesinos and workers of Abya Yala.
The December event, held at the UNASUR building in Cochabamba, saw the participation of 1,200 delegates from 11 countries and President Luis Arce. Among the conclusions was the formation of a technical commission made up of representatives of Bolivia, Argentina, Ecuador and Venezuela to work towards the launch of RUNASUR.
UNASUR was born in 2008 as the region’s most important forum for regional integration, the first of its kind to exclude the United States and Canada. It was made possible by leader of the Bolivarian Revolution Hugo Chávez, Brazilian former President Luis Inácio Lula Da Silva, Argentine former President Néstor Kirchner, and then Presidents of Ecuador, Rafael Correa, and Bolivia, Evo Morales.
Despite success in positioning the forum as a central body in the region’s politics, it began gradually lost footing as right-wing governments took power in Argentina, Brazil and Ecuador. The United States, keen to destroy an organism which it had no control over, ordered allies of the region to withdraw.
=====
## Relaxed crystal structures (calculated, ±3 kJ/mol per atom)

### SrFe12O19
Space group P6_3/mmc (No. 194), 64 atoms in the conventional cell
Cell: a = 5.859 Å, c = 22.830 Å
Sr ×2 at 0.3333 0.6667 0.7500; neighbours 12 O at 2.78–2.93 Å
Fe ×2 at 0.0000 0.0000 0.0000; neighbours 6 O at 2.00 Å
Fe ×2 at 0.0000 0.0000 0.7500; neighbours 5 O at 1.85–2.22 Å
Fe ×4 at 0.6667 0.3333 0.9726; neighbours 4 O at 1.88 Å
Fe ×4 at 0.6667 0.3333 0.8092; neighbours 6 O at 1.96–2.04 Å
Fe ×12 at 0.8318 0.6636 0.1097; neighbours 6 O at 1.91–2.09 Å
O ×4 at 0.0000 0.0000 0.8471; neighbours 4 Fe at 1.97–2.22 Å
O ×4 at 0.6667 0.3333 0.0551; neighbours 4 Fe at 1.88–2.09 Å
O ×6 at 0.8179 0.6358 0.7500; neighbours 3 Fe at 1.85–2.04 Å, 2 Sr at 2.93 Å
O ×12 at 0.8440 0.6879 0.9468; neighbours 4 Fe at 1.89–2.09 Å
O ×12 at 0.4948 0.9896 0.8484; neighbours 3 Fe at 1.91–1.96 Å, 1 Sr at 2.78 Å
Volume 339.4 Å³ per formula unit, formation energy -5640 kJ/mol

---

### Sr4Fe4O13
Space group Iba2 (No. 45), 84 atoms in the conventional cell
Cell: a = 10.112 Å, b = 22.000 Å, c = 4.992 Å
Sr ×8 at 0.8733 0.1439 0.0003; neighbours 8 O at 2.54–3.04 Å
Sr ×8 at 0.8738 0.3390 0.9910; neighbours 9 O at 2.53–3.03 Å
Fe ×8 at 0.6356 0.4663 0.0630; neighbours 5 O at 1.85–2.07 Å
Fe ×8 at 0.5999 0.0498 0.0304; neighbours 5 O at 1.88–2.16 Å
O ×8 at 0.6253 0.3839 0.9969; neighbours 1 Fe at 1.85 Å, 4 Sr at 2.55–2.70 Å
O ×8 at 0.6173 0.1343 0.9951; neighbours 1 Fe at 1.88 Å, 4 Sr at 2.53–2.60 Å
O ×8 at 0.4500 0.2590 0.2557; neighbours 1 O at 1.36 Å, 4 Sr at 2.61–3.04 Å
O ×8 at 0.8157 0.2415 0.2459; neighbours 1 O at 1.36 Å, 3 Sr at 2.54–2.88 Å
O ×8 at 0.7210 0.4627 0.4201; neighbours 3 Fe at 1.91–1.98 Å, 1 Sr at 2.56 Å
O ×8 at 0.9150 0.4556 0.9148; neighbours 3 Fe at 1.93–2.16 Å, 1 Sr at 2.62 Å
O ×4 at 0.5000 0.5000 0.2897; neighbours 4 Fe at 1.93–2.07 Å
Volume 277.6 Å³ per formula unit, formation energy -4041 kJ/mol

---

### Sr21Fe14O47
Space group P-1 (No. 2), 82 atoms in the conventional cell
Cell: a = 8.604 Å, b = 11.703 Å, c = 12.167 Å, α = 65.43 °, β = 81.82 °, γ = 68.45 °
Sr ×1 at 0.0000 0.0000 0.0000; neighbours 10 O at 2.61–2.75 Å
Sr ×2 at 0.1514 0.9999 0.2887; neighbours 11 O at 2.62–2.73 Å
Sr ×2 at 0.0123 0.6347 0.8450; neighbours 9 O at 2.48–2.77 Å
Sr ×2 at 0.1310 0.3618 0.4424; neighbours 9 O at 2.41–2.77 Å
Sr ×2 at 0.8431 0.3664 0.8693; neighbours 9 O at 2.53–2.74 Å
Sr ×2 at 0.7103 0.0002 0.4342; neighbours 11 O at 2.62–2.74 Å
Sr ×2 at 0.5830 0.6390 0.9861; neighbours 9 O at 2.42–2.85 Å
Sr ×2 at 0.4379 0.0002 0.8589; neighbours 11 O at 2.61–2.74 Å
Sr ×2 at 0.7281 0.6342 0.2731; neighbours 9 O at 2.52–2.81 Å
Sr ×2 at 0.5563 0.3655 0.2984; neighbours 9 O at 2.54–2.75 Å
Sr ×2 at 0.7009 0.3645 0.5839; neighbours 9 O at 2.47–2.77 Å
Fe ×2 at 0.7986 0.8068 0.9982; neighbours 6 O at 1.93–2.01 Å
Fe ×2 at 0.9455 0.7934 0.2875; neighbours 5 O at 1.84–1.90 Å
Fe ×2 at 0.0832 0.8088 0.5689; neighbours 6 O at 1.86–2.05 Å
Fe ×2 at 0.6327 0.1905 0.8603; neighbours 6 O at 1.85–2.01 Å
Fe ×2 at 0.7696 0.2071 0.1399; neighbours 5 O at 1.84–1.90 Å
Fe ×2 at 0.5132 0.8047 0.4262; neighbours 6 O at 1.92–2.01 Å
Fe ×2 at 0.6526 0.8085 0.7114; neighbours 6 O at 1.87–2.04 Å
O ×2 at 0.0133 0.8231 0.9179; neighbours 2 Fe at 1.86–2.00 Å, 4 Sr at 2.61–2.70 Å
O ×2 at 0.1357 0.1760 0.8587; neighbours 2 Fe at 1.85–2.01 Å, 4 Sr at 2.61–2.71 Å
O ×2 at 0.1081 0.3868 0.9304; neighbours 1 Fe at 1.94 Å, 5 Sr at 2.48–2.85 Å
O ×2 at 0.7246 0.8087 0.8500; neighbours 2 Fe at 1.88–1.98 Å, 4 Sr at 2.58–2.68 Å
=====
Evo Morales hopes to spearhead the new movement and revive the dream of Latin American unity.